How to Choose the Perfect Book Title
Mar 23, 2023
Your novel's title is your first chance to grab a reader's attention. A perfect title will catch the reader’s eye on the bookshelf amidst the hundreds of other books surrounding it, or stop a reader mid-scroll if they are searching for books online.
So how do you craft the perfect title— the one that captures the essence of your story? In this post, we’ll share questions to ask yourself about your story that will help you choose a book title to draw more readers in!
Choosing the Perfect Book Title
What is your book about?
Above all else, the perfect title has to suggest to the reader what the story is about and what kind of book this will be. This can be as simple as titling your book after a significant character, such as F. Scott Fitzgerald's classic The Great Gatsby or Mark Twain's novel The Adventures of Huckleberry Finn. Or, you can focus on the setting, such as The Secret Garden by Frances Hodgson Burnett, or The Road by Cormac McCarthy.
You can also evoke the central theme or conflict, such as Laurie Halse Anderson’s Speak, a story in which the narrator struggles to speak up after a traumatic event. Amal El-Mohtar and Max Gladstone's science fiction novel This Is How You Lose the Time War is, as the title suggests, about two secret agents fighting a war via time travel.
What is the tone of your book?
A great title will trigger an emotional response in the reader. It’s important to keep in mind that the emotional response your title elicits should match the tone of your story. You don’t want a comical title for a dark memoir, a serious title for a comedy, or a heavy title for a light summer romance.
For example, The Orphan Train by Christina Baker Kline and Kristina McMorris’ Sold on a Monday both let the reader know that they are about to embark on a journey that might be sad and difficult. On the other hand, the title of Tina Fey's comedic autobiography, Bossypants, lets the reader know this book will likely have a lighthearted, comical tone. Each of these titles matches the tone of the story, and you want to make sure your title does the same.
What is your writing style?
Your title isn't just a necessary element of a book— it's a chance to showcase your style as a writer. One way you can do this is with wordplay or vivid imagery. For example, Tara Jenkins Reid’s One True Loves catches readers’ attention with the unusual pairing of the words “one” and “loves.” This is an oxymoron, and the reader will be curious to read more about how one love can be plural.
Another great example is Gabriel García Márquez, whose style of magical realism is evident in the titles of his books One Hundred Years of Solitude and Love in the Time of Cholera. These powerful titles indicate stories of epic and somewhat otherworldly nature.
A unique title might leave the reader asking questions. E. Lockhart’s young adult novel, We Were Liars, introduces readers to an unreliable narrator, leaving the reader with many questions that can only be answered by reading to the very last page. Who was lying? What were they lying about? What happened because of the lies? Engaging a potential reader's curiosity is a sure way to get them flipping through the pages!
A note of caution: Be sure to use words in your title that are familiar to the reader, ones that are easy to pronounce and understand. Using words that are unique to your sci-fi or fantasy world, such as the name of the planet you have created or mythological creatures specific to that realm, might leave the reader feeling confused, causing them to leave the book on the shelf in search of something easier to relate to.
Can you create a connection in the reader’s mind?
One way to create a memorable title is to connect it to something the reader is already familiar with, such as a poem, nursery rhyme, or song. For example, Gregory Maguire’s Wicked connects the reader to a character they are likely already familiar with: the Wicked Witch of the West.
Sophie Gonzales’ young adult novel, Never Ever Getting Back Together, uses the title of a Taylor Swift song that is instantly recognizable to Swift fans around the world. Any reader who is a Swiftie will be tempted to immediately pick up the book and begin reading!
And then there is Agatha Christie, queen of mystery, who often penned book titles inspired by nursery rhymes, such as Hickory Dickory Dock as well as And Then There Were None. You can do the same with a carefully selected title that makes a connection in the reader’s mind.
Should your book title be short or long?
The benefit of short titles is that they are often easier to remember than longer titles. Elie Wiesel’s Night is one example of a powerful one-word title. Toni Morrison's classic Beloved is another. Both these books are powerful, tragic, and deeply moving stories, and their short titles match the poignancy of the narratives.
Longer titles can be unique and memorable as well. Michael Chabon's Pulitzer-prize-winning novel The Amazing Adventures of Kavalier and Clay perfectly captures the essence of this story about two comic book creators.
Ultimately, it will be up to you (and your publisher if you're pursuing traditional publishing) which kind of title will best fit your book.
Is your book title marketable?
If you want to sell your book to readers, it must have sales potential and be marketable. This is why you should try to choose a unique book title.
For example, if you’re writing a romance novel and choose a title like A Notebook, your novel’s results might get buried in an online search under Nicholas Sparks’ best-selling novel, The Notebook. This will hurt your book in the long run by possibly lowering your book's rank below the well-known book already on the market.
When Elizabeth Gilbert came up with the title for her bestselling novel, City of Girls, she did an internet search for the title, sure the title must have been used before. After much research, she discovered the title had never been used in her genre or any other. It’s important that you do the same research for your title ideas. Browse through Amazon, Goodreads, and Barnes & Noble to see if your chosen title has been used. If so, was it in your genre or a different genre? If it hasn’t been used in your genre, are there similar titles that might make your book show up lower in the search engines, and if so, how can you make your title stand out?
Brainstorm your own titles!
Now you’re ready to choose the best possible title of your book. Using the questions above, brainstorm a list of keywords and potential titles. Think about the central theme of the story, the setting, or a significant character. Make sure your title is unique and hasn’t already been used in your genre. Make your title memorable by triggering an emotional response, creating a connection in the reader’s mind, or showcasing your unique style. Finally, consider how you'll want to market your book and if you'd rather have a short, pithy title or a longer one. With these tips in mind, you’ll have no trouble choosing the perfect title for your book!

Starting at the line with "-38.0", write out the rest of the lines further down.

+++
Heats of reaction, calculated (isolated molecules, 298.15 K, ±0.7 kcal/mol)

| reaction | reaction enthalpy (kcal/mol) | ΔG (kcal/mol) |
| --- | --- | --- |
| CN(C)CC=CCC(=O)OO + 1,3-butadiene, C=CC=C ⇌ CN(C)CC1CC=CCC1CC(=O)OO | -39.8 | -25.4 |
| CN(C)CC=CCC(=O)OO + water, O ⇌ CN(C)CC(O)CCC(=O)OO | -14.2 | -3.6 |
| CN(C)CC=CCC(=O)OO + water, O ⇌ CN(C)CCC(O)CC(=O)OO | -13.6 | -2.8 |
| CN(C)CC=CCC(=O)OO + methane, C ⇌ C=CCN(C)C + CCC(=O)OO | 4.3 | 0.5 |
| CN(C)CC=CCC(C)(C)C + chlorine, ClCl ⇌ CN(C)CC=CCC(C)(C)CCl + hydrogen chloride, Cl | -28.5 | -27.4 |
| CN(C)CC=CCC(C)(C)C + hydrogen, [H][H] ⇌ CN(C)CCCCC(C)(C)C | -26.5 | -17.7 |
| CN(C)CC=CCC(C)(C)C + hydrogen chloride, Cl ⇌ CN(C)CCC(Cl)CC(C)(C)C | -13.5 | -2.1 |
| CN(C)CC=CCC(C)(C)C + hydrogen chloride, Cl ⇌ CN(C)CC(Cl)CCC(C)(C)C | -14.1 | -3.2 |
| CN(C)CC=CCC1CC1 + hydrogen chloride, Cl ⇌ CN(C)CC(Cl)CCC1CC1 | -15.6 | -4.3 |
| CN(C)CC=CCC1CC1 + chlorine, ClCl ⇌ CN(C)C(Cl)C=CCC1CC1 + hydrogen chloride, Cl | -34.8 | -34.1 |
| CN(C)CC=CCC1CC1 + hydrogen bromide, Br ⇌ CN(C)CCC(Br)CC1CC1 | -18.1 | -6.7 |
| CN(C)CC=CCC1CC1 + hydrogen, [H][H] ⇌ CCCCC=CCN(C)C | -35.7 | -28.1 |
| CN(C)CC=CCCN + methane, C ⇌ CC=CCCN + trimethylamine, CN(C)C | 3.8 | 2.4 |
| CN(C)CC=CCCN + bromine, BrBr ⇌ CN(C)CC(Br)C(Br)CCN | -27.6 | -15.4 |
| CN(C)CC=CCCN + hydrogen chloride, Cl ⇌ CN(C)CC(Cl)CCCN | -13.5 | -1.2 |
| CN(C)CC=CCCN + chlorine, ClCl ⇌ CN(C)C(Cl)C=CCCN + hydrogen chloride, Cl | -34.1 | -33.7 |
| CN(C)CC=CCCO + hydrogen, [H][H] ⇌ CN(C)CCCCCO | -26.1 | -17.0 |
| CN(C)CC=CCCO ⇌ CN(C)CC=CCC=O + hydrogen, [H][H] | 19.5 | 9.4 |
| CN(C)CC=CCCO + water, O ⇌ CN(C)CCC(O)CCO | -10.9 | 0.0 |
| CN(C)CC=CCCO + water, O ⇌ CN(C)CC(O)CCCO | -10.0 | 0.3 |
| CN(C)CC=CCN(C)C + 1,3-butadiene, C=CC=C ⇌ CN(C)CC1CC=CCC1CN(C)C | -38.0 | -22.7 |
| CN(C)CC=CCN(C)C + hydrogen, [H][H] ⇌ CN(C)CCCCN(C)C | -27.2 | -17.9 |
| CN(C)CC=CCN(C)C + hydrogen bromide, Br ⇌ CN(C)CCC(Br)CN(C)C | -16.8 | -5.4 |
| CN(C)CC=CCN(C)C + methane, C ⇌ CC=CCN(C)C + trimethylamine, CN(C)C | 3.9 | 1.9 |
| CN(C)CC=CCS + bromine, BrBr ⇌ CN(C)CC(Br)C(Br)CS | -28.0 | -15.5 |
| CN(C)CC=CCS + hydrogen, [H][H] ⇌ CN(C)CCCCS | -27.4 | -18.3 |
| CN(C)CC=CCS + 1,3-butadiene, C=CC=C ⇌ CN(C)CC1CC=CCC1CS | -39.2 | -23.2 |
| CN(C)CC=CCS + chlorine, ClCl ⇌ CN(C)C(Cl)C=CCS + hydrogen chloride, Cl | -34.4 | -33.6 |
| CN(C)CC=CCS(C)(=O)=O + methane, C ⇌ CC=CCS(C)(=O)=O + trimethylamine, CN(C)C | 3.6 | 1.8 |
| CN(C)CC=CCS(C)(=O)=O + chlorine, ClCl ⇌ CN(C)C(Cl)C=CCS(C)(=O)=O + hydrogen chloride, Cl | -33.6 | -32.9 |
| CN(C)CC=CCS(C)(=O)=O + water, O ⇌ CN(C)CCC(O)CS(C)(=O)=O | -14.4 | -1.9 |
| CN(C)CC=CCS(C)(=O)=O + hydrogen bromide, Br ⇌ CN(C)CCC(Br)CS(C)(=O)=O | -15.3 | -3.8 |
| COC(=O)CC=CCBr + hydrogen bromide, Br ⇌ COC(=O)CCC(Br)CBr | -18.0 | -6.7 |
| COC(=O)CC=CCBr + hydrogen chloride, Cl ⇌ COC(=O)CC=CCCl + hydrogen bromide, Br | 2.6 | 2.6 |
| COC(=O)CC=CCBr + ammonia, N ⇌ COC(=O)CC=CCN + hydrogen bromide, Br | 5.5 | 6.1 |
| COC(=O)CC=CCBr + chlorine, ClCl ⇌ O=C(CC=CCBr)OCCl + hydrogen chloride, Cl | -27.7 | -26.7 |
| COC(=O)CC=CCC(C)(C)C + hydrogen bromide, Br ⇌ COC(=O)CC(Br)CCC(C)(C)C | -17.0 | -5.8 |
| COC(=O)CC=CCC(C)(C)C + 1,3-butadiene, C=CC=C ⇌ COC(=O)CC1CC=CCC1CC(C)(C)C | -36.8 | -21.0 |
| COC(=O)CC=CCC(C)(C)C + chlorine, ClCl ⇌ COC(=O)CC=CCC(C)(C)CCl + hydrogen chloride, Cl | -28.9 | -27.1 |
| COC(=O)CC=CCC(C)(C)C + chlorine, ClCl ⇌ COC(=O)C(Cl)C=CCC(C)(C)C + hydrogen chloride, Cl | -26.2 | -25.7 |
+++

| CN(C)CC=CCN(C)C + 1,3-butadiene, C=CC=C ⇌ CN(C)CC1CC=CCC1CN(C)C | -38.0 | -22.7 |
| CN(C)CC=CCN(C)C + hydrogen, [H][H] ⇌ CN(C)CCCCN(C)C | -27.2 | -17.9 |
| CN(C)CC=CCN(C)C + hydrogen bromide, Br ⇌ CN(C)CCC(Br)CN(C)C | -16.8 | -5.4 |
| CN(C)CC=CCN(C)C + methane, C ⇌ CC=CCN(C)C + trimethylamine, CN(C)C | 3.9 | 1.9 |
| CN(C)CC=CCS + bromine, BrBr ⇌ CN(C)CC(Br)C(Br)CS | -28.0 | -15.5 |
| CN(C)CC=CCS + hydrogen, [H][H] ⇌ CN(C)CCCCS | -27.4 | -18.3 |
| CN(C)CC=CCS + 1,3-butadiene, C=CC=C ⇌ CN(C)CC1CC=CCC1CS | -39.2 | -23.2 |
| CN(C)CC=CCS + chlorine, ClCl ⇌ CN(C)C(Cl)C=CCS + hydrogen chloride, Cl | -34.4 | -33.6 |
| CN(C)CC=CCS(C)(=O)=O + methane, C ⇌ CC=CCS(C)(=O)=O + trimethylamine, CN(C)C | 3.6 | 1.8 |
| CN(C)CC=CCS(C)(=O)=O + chlorine, ClCl ⇌ CN(C)C(Cl)C=CCS(C)(=O)=O + hydrogen chloride, Cl | -33.6 | -32.9 |
| CN(C)CC=CCS(C)(=O)=O + water, O ⇌ CN(C)CCC(O)CS(C)(=O)=O | -14.4 | -1.9 |
| CN(C)CC=CCS(C)(=O)=O + hydrogen bromide, Br ⇌ CN(C)CCC(Br)CS(C)(=O)=O | -15.3 | -3.8 |
| COC(=O)CC=CCBr + hydrogen bromide, Br ⇌ COC(=O)CCC(Br)CBr | -18.0 | -6.7 |
| COC(=O)CC=CCBr + hydrogen chloride, Cl ⇌ COC(=O)CC=CCCl + hydrogen bromide, Br | 2.6 | 2.6 |
| COC(=O)CC=CCBr + ammonia, N ⇌ COC(=O)CC=CCN + hydrogen bromide, Br | 5.5 | 6.1 |
| COC(=O)CC=CCBr + chlorine, ClCl ⇌ O=C(CC=CCBr)OCCl + hydrogen chloride, Cl | -27.7 | -26.7 |
| COC(=O)CC=CCC(C)(C)C + hydrogen bromide, Br ⇌ COC(=O)CC(Br)CCC(C)(C)C | -17.0 | -5.8 |
| COC(=O)CC=CCC(C)(C)C + 1,3-butadiene, C=CC=C ⇌ COC(=O)CC1CC=CCC1CC(C)(C)C | -36.8 | -21.0 |
| COC(=O)CC=CCC(C)(C)C + chlorine, ClCl ⇌ COC(=O)CC=CCC(C)(C)CCl + hydrogen chloride, Cl | -28.9 | -27.1 |
| COC(=O)CC=CCC(C)(C)C + chlorine, ClCl ⇌ COC(=O)C(Cl)C=CCC(C)(C)C + hydrogen chloride, Cl | -26.2 | -25.7 |